[Task]
Keep only the lines further down with "unit".

[Data]
=====
# Polymorphs of CuSm3Se6 (calculated, ±7 meV/atom)

A) P2_1/m, 234.5 Å³ per formula unit, relative energy 0 meV/atom; a = 7.094 Å, b = 16.880 Å, c = 7.836 Å, β = 90.6 °
   Sm: 8 Se at 2.82–3.14 Å
   Cu: 4 Se at 2.38–2.55 Å
   Se: 0 to 2 Cu at 2.38–2.55 Å, 4 Sm at 2.82–3.14 Å, 0 to 1 Se at 2.47–2.49 Å

B) Pca2_1, 234.1 Å³ per formula unit, relative energy 3 meV/atom; a = 7.812 Å, b = 7.102 Å, c = 16.880 Å
   Sm: 8 Se at 2.82–3.10 Å
   Cu: 4 Se at 2.40–2.61 Å
   Se: 0 to 2 Cu at 2.40–2.61 Å, 4 Sm at 2.82–3.10 Å, 0 to 1 Se at 2.48 Å
=====

[Answer]
A) P2_1/m, 234.5 Å³ per formula unit, relative energy 0 meV/atom; a = 7.094 Å, b = 16.880 Å, c = 7.836 Å, β = 90.6 °
B) Pca2_1, 234.1 Å³ per formula unit, relative energy 3 meV/atom; a = 7.812 Å, b = 7.102 Å, c = 16.880 Å